Task.
Write out the line further down that has "0.5668; neighbours".

Data.
/*
Relaxed crystal structure (calculated, machine-learned potential, ±0.03 eV per atom)

Li9Co5Mn2O16
Space group P1 (No. 1), 32 atoms in the conventional cell
Cell: a = 4.938 Å, b = 5.611 Å, c = 9.716 Å, α = 90.06 °, β = 99.19 °, γ = 106.38 °
Li ×1 at 0.5028 0.1268 0.8710; neighbours 6 O at 1.99–2.11 Å
Li ×1 at 0.4946 0.6228 0.8715; neighbours 6 O at 2.05–2.12 Å
Li ×1 at 0.4984 0.3758 0.6195; neighbours 6 O at 1.94–2.13 Å
Li ×1 at 0.5028 0.8736 0.6213; neighbours 6 O at 2.05–2.11 Å
Li ×1 at 0.4973 0.6152 0.3745; neighbours 6 O at 1.97–2.12 Å
Li ×1 at 0.5062 0.1373 0.3727; neighbours 6 O at 2.03–2.14 Å
Li ×1 at 0.5020 0.8797 0.1332; neighbours 6 O at 1.96–2.17 Å
Li ×1 at 0.4953 0.3713 0.1359; neighbours 6 O at 2.01–2.16 Å
Li ×1 at 0.0033 0.2522 0.2549; neighbours 6 O at 1.98–2.09 Å
Mn ×1 at 0.9991 0.0057 0.0023; neighbours 6 O at 1.85–1.94 Å
Mn ×1 at 0.9977 0.7463 0.2532; neighbours 6 O at 1.87–1.95 Å
Co ×1 at 0.9985 0.4999 0.0007; neighbours 6 O at 1.90–1.93 Å
Co ×1 at 0.0001 0.2499 0.7491; neighbours 6 O at 1.89–1.94 Å
Co ×1 at 0.9996 0.7491 0.7489; neighbours 6 O at 1.89–1.92 Å
Co ×1 at 0.0018 0.4975 0.4991; neighbours 6 O at 1.89–1.94 Å
Co ×1 at 0.0024 0.0016 0.4990; neighbours 6 O at 1.89–1.93 Å
O ×1 at 0.2180 0.8057 0.9339; neighbours 2 Co at 1.92 Å, 1 Mn at 1.94 Å, 3 Li at 2.08–2.17 Å
O ×1 at 0.2194 0.3050 0.9359; neighbours 1 Mn at 1.90 Å, 2 Co at 1.92–1.94 Å, 3 Li at 2.08–2.15 Å
O ×1 at 0.2191 0.0533 0.6857; neighbours 3 Co at 1.91–1.93 Å, 3 Li at 2.06–2.11 Å
O ×1 at 0.2176 0.5538 0.6853; neighbours 3 Co at 1.90–1.92 Å, 3 Li at 2.05–2.11 Å
O ×1 at 0.2312 0.3063 0.4451; neighbours 2 Co at 1.89 Å, 4 Li at 1.94–2.07 Å
O ×1 at 0.2221 0.8045 0.4331; neighbours 1 Mn at 1.89 Å, 2 Co at 1.93 Å, 3 Li at 2.07–2.14 Å
O ×1 at 0.2248 0.5701 0.1813; neighbours 1 Mn at 1.90 Å, 1 Co at 1.90 Å, 4 Li at 1.99–2.10 Å
O ×1 at 0.2255 0.0458 0.1785; neighbours 2 Mn at 1.86–1.95 Å, 4 Li at 1.96–2.12 Å
O ×1 at 0.7813 0.4456 0.8146; neighbours 3 Co at 1.91 Å, 3 Li at 2.06–2.13 Å
O ×1 at 0.7789 0.9434 0.8151; neighbours 2 Co at 1.92 Å, 1 Mn at 1.94 Å, 3 Li at 2.06–2.11 Å
O ×1 at 0.7828 0.6956 0.5668; neighbours 3 Co at 1.89–1.94 Å, 3 Li at 2.05–2.12 Å
O ×1 at 0.7862 0.1956 0.5661; neighbours 3 Co at 1.89 Å, 3 Li at 2.08–2.11 Å
O ×1 at 0.7730 0.9291 0.3177; neighbours 1 Mn at 1.88 Å, 1 Co at 1.91 Å, 4 Li at 2.00–2.12 Å
O ×1 at 0.7717 0.4553 0.3166; neighbours 1 Mn at 1.87 Å, 1 Co at 1.92 Å, 4 Li at 1.97–2.03 Å
O ×1 at 0.7696 0.1890 0.0524; neighbours 1 Mn at 1.85 Å, 1 Co at 1.91 Å, 4 Li at 1.99–2.16 Å
O ×1 at 0.7767 0.6973 0.0648; neighbours 2 Mn at 1.93–1.95 Å, 1 Co at 1.93 Å, 3 Li at 2.10–2.15 Å
Volume 254.7 Å³ per formula unit, formation energy -61.16 eV per formula unit

-----

## Cs2NaAlF6 polymorphs (calculated, ±1.5 kcal/mol)

1) Fm-3m, 155.7 Å³ per formula unit, relative energy 3.2 kcal/mol; a = 8.539 Å
   Cs (0.250, 0.750, 0.250): 12 F at 3.03 Å
   Na (0.500, 0.000, 0.000): 6 F at 2.44 Å
   Al (0.000, 0.000, 0.000): 6 F at 1.83 Å
   F (0.214, 0.000, 0.000): 1 Al at 1.83 Å, 1 Na at 2.44 Å, 4 Cs at 3.03 Å

2) R-3m, 160.1 Å³ per formula unit, relative energy 0.0 kcal/mol; a = 6.122 Å, c = 29.591 Å
   Cs (0.333, 0.667, 0.447): 12 F at 3.10–3.30 Å
   Cs (0.000, 0.000, 0.372): 12 F at 3.05–3.13 Å
   Na (0.667, 0.333, 0.431): 6 F at 2.27–2.33 Å
   Al (0.333, 0.667, 0.667): 6 F at 1.81 Å
   Al (0.000, 0.000, 0.500): 6 F at 1.82 Å
   F (0.141, 0.283, 0.535): 1 Al at 1.82 Å, 1 Na at 2.27 Å, 4 Cs at 3.12–3.30 Å
*/

Answer.
O ×1 at 0.7828 0.6956 0.5668; neighbours 3 Co at 1.89–1.94 Å, 3 Li at 2.05–2.12 Å